In June and again in August, Bob Snyder, who heads the Flagler Health Department, appeared before the Flagler County School board with Stephen Bickel, a physician, and other health professionals to make the case for expanding free and voluntary vaccine accessibility to students, particularly 6th graders who would benefit from a vaccine that prevents cervical, tonsil and other cancers.
It didn’t go well. Health officials presented reams of evidence showing the effectiveness and safety of the vaccine, which prevents HPV, a sexually transmitted disease. They showed it would be no different than other vaccines provided in schools, and with which the board members have no issue. But by the time the discussions ended, three of the five board members had all but decided against the expansion. But they’d asked the Health Department to provide more “outreach” and parental input and see how that goes.
The Health Department is doing just that, though it won’t make a third attempt to expand HPV vaccination.
“We decided that the Health Department needs to expand its services to those parents and their children who don’t have easy access to getting vaccines,” Snyder said. “We have a very low vaccination rate, second-lowest in the state in Flagler County.” That’s especially true among kindergarteners starting school. A low vaccination rate is dangerous: it lowers what’s called “herd immunity,” meaning that it can weaken the built up immunity of the community as a whole and make children more vulnerable to exposure to certain diseases.
“So we have this low vaccination rate, this high religious exemption rate, and we want to address it,” Snyder said. “That’s why starting in May we’re going to be offering after-hour vaccination opportunities to parents, and this will be all vaccinations–school-age to adolescent vaccinations, whatever.”
Starting on May 12 and every second Tuesday of the month after that, the Health Department at 301 Dr. Carter Boulevard in Bunnell will offer free vaccines of all sorts to all ages, from 3:30 to 5:30 p.m. Snyder said the hours may be extended if there is demand.
The department already provides free immunizations for children ages 1 through 18 on a walk-in basis every weekday morning from 8:30 to 10:30 a.m. “We’re going to extend it so that it’s after hours, to make it more convenient, to make it more accessible to parents to bring their children in,” Snyder said.
That’s not in place of, but in addition to, vaccine availability in the schools. The board members’ resistance to the HPV vaccine does not extend to other vaccines. The local health department and school district partner to bring vaccination clinics to schools so students (with parental consent) can be immunized during the school day. Some families have time to take off for pediatrician visits, and others come to the Flagler Health Department in Bunnell for the weekday morning walk-in vaccinations.
Despite these alternatives, many well-intentioned working parents struggle to meet their children’s immunization deadlines each school year. Therefore, hours are being expanded. The department’s Woman, Infants and Children (WIC) program will also be open during these hours to better accommodate working families.
Children will be able to receive any required or recommended immunizations at no cost through the federally funded Vaccines for Children program. Sixth grade students will be able to receive the Tdap shot (with parental consent) in April, during in-school clinics. Students can get other adolescent vaccines recommended by the CDC and the American Association of Pediatrics — Meningococcal, HPV and Influenza — at the health department. Visit this site for more information.
“We have a strong partnership with the school system,” Snyder said. “We do many things–flu administration, school health services, dental sealants. We did seek their approval upon parental consent to offer adolescent vaccines, and it did not take hold. So we’re moving on.” He specified that there will not be yet another ask. “We did our best through two different workshops, and I see no reason to go back and ask for the same thing twice. So we are moving on as a health department again to increase parental accessibility to vaccines on behalf of their children.”
BMW says
Our county is lucky to have someone as level headed and caring as Bob Snyder heading up the Flagler Health Department. Kudos to him for accepting the resistance from the school board to better protect and educate a greater number of families and children by moving forward to create alternative avenues for the residents of our county to learn about the horrors of the various cancers stemming from HPV and to protect their children via vaccination. HPV can be transmitted by both traditional and oral sexual practices and the rise of mouth, throat, stomach and ovarian cancers is horrifically real. Way to go Mr. Snyder.
Mel says
Schools do not have a team in place in case someone codes. (If your child has POTS after an HPV vaccine, please know that this is a growing issue.) At best schools have 1 nurse part of the time who is extremely busy. Because I have vaccine-injured children, and thank goodness we were near appropriate medical intervention, I am deeply concerned about this issue. Also, I have higher education degrees, have completed program evaluations, know how to read research and do so on a daily basis for work, have edited CDC presentations and academic journal articles specifically about HPV vaccines for accuracy, and have specific knowledge of the biased studies which included non-cancerous abnormal cells which resolved on their own with cancerous cells when examining efficacy of HPV vaccines.
I know that:
1. Vaccines are not the same as immunizations according to the CDC.
2.VAERS is where you report vaccine-injuries should you have one.
'''
# Mixtures of solids and their lowest-energy products at 0 K (computed)

ZrF4 + 4 K → Zr + 4 KF   -353 ± 17 kJ/mol
3 ReO2 + 7 Ni → 6 NiO + Re3Ni   -117 ± 30 kJ/mol
2 ThF4 + AuF3 → AuTh2F11   -38 ± 10 kJ/mol
'''
3. Manufacturers are not responsible for monetary damages if your child is injured.
4. It is difficult to receive a pay out from the vaccine court.
5. Pay outs are funded by a tax we pay when our children receive a vaccine. Yes, WE are funding the pay out and the manufacturers have 0 reason to fix any issues with efficacy and harm should a vaccine have these issues.
6. The paper you receive at a vaccine visit is not the package insert. This means informed consent was not given when you agree to a vaccine.
7. Vaccines are not screened for mutagenic and carcinogenic properties.
I don’t care if you vaccinate or not. I do care that you have all accurate information available and the opportunity for informed consent.